
Zhang Weiwei: After 30 years of marriage, Li Lianglei will end up like this if she doesn't divorce

author:It's called Flower Chicken Xiaoxiao

Foreword: Behind the glamorous entertainment industry, there are many stories that touch our heartstrings. Today, I would like to share the touching story of Ms. Zhang Weiwei. A marriage of love and hate, a struggle for dignity and happiness. In this story, we will see how a woman emerges from the shadows and regains her light.

Zhang Weiwei: After 30 years of marriage, Li Lianglei will end up like this if she doesn't divorce

Broken beginnings: Zhang Weiwei, a once-high-profile TV series actress, is beautiful and intelligent. She and her ex-husband Li Dong met and fell in love while filming a TV series, and soon entered the palace of marriage. However, the good start does not herald the continuation of happiness.

Zhang Weiwei: After 30 years of marriage, Li Lianglei will end up like this if she doesn't divorce

Betrayal and patience: Soon after marriage, Zhang Weiwei found that Li Dong had changed, returning late frequently and with a cold attitude. Later, she was shocked to find out that Li Dong was having an affair. In the face of such a betrayal, Zhang Weiwei chose patience and tolerance, hoping to save this marriage.

Zhang Weiwei: After 30 years of marriage, Li Lianglei will end up like this if she doesn't divorce

Losing Herself: In the years that followed, Zhang Weiwei almost gave up her acting career and social activities to try wholeheartedly to maintain the family. But the situation did not get any better. Li Dong is still going his own way, and even becoming more and more blatant.

Zhang Weiwei: After 30 years of marriage, Li Lianglei will end up like this if she doesn't divorce

The Path to Awakening: Until one day, by chance, Zhang Weiwei attended a women's self-help group meeting, where she heard many similar experiences and drew strength from them. She began to realize that she could no longer live with such a loss of dignity.

Zhang Weiwei: After 30 years of marriage, Li Lianglei will end up like this if she doesn't divorce

Pasted in at this point: simulation data
<<<
**Conformers (calculated, isolated molecules, atoms numbered as in the SMILES, hydrogens last, from a machine-learned potential, ±0.4 kJ/mol)**

COC(=O)[C@H]1C[C@H](OC)C[C@]2(O)CCCC[C@@H]12:

conformer: shape | energy above the lowest (kJ/mol)
1: C1-O2-C3-O4 -1°; O2-C3-C5-C6 121°; C6-C7-O8-C9 67°; C10-C11-O12-H30 101°; hydrogen bond O12-H···O4 1.91 Å | 0.0
2: C1-O2-C3-O4 -1°; O2-C3-C5-C6 123°; C6-C7-O8-C9 160°; C10-C11-O12-H30 99°; hydrogen bond O12-H···O4 1.91 Å | 0.3
3: C1-O2-C3-O4 0°; O2-C3-C5-C6 118°; C6-C7-O8-C9 160°; C10-C11-O12-H30 101°; hydrogen bond O12-H···O4 1.89 Å | 5.2
4: C1-O2-C3-O4 0°; O2-C3-C5-C6 101°; C6-C7-O8-C9 166°; C10-C11-O12-H30 79°; hydrogen bond O12-H···O4 1.83 Å | 6.4

COC(=O)[C@H]1C[C@H](OC)C[C@@]2(O)CCCC[C@@H]12:

1: C1-O2-C3-O4 -1°; O2-C3-C5-C6 176°; C6-C7-O8-C9 68°; C10-C11-O12-H30 -32°; C3 on C5 equatorial; O8 on C7 axial; O12 on C11 axial; C13 on C11 equatorial; C16 on C17 axial; C10 on C11 axial; O12 on C11 equatorial; C5 on C17 equatorial; hydrogen bond O12-H···O8 1.90 Å | 0.0
2: C1-O2-C3-O4 -1°; O2-C3-C5-C6 173°; C6-C7-O8-C9 160°; C10-C11-O12-H30 -41°; C3 on C5 equatorial; O8 on C7 axial; O12 on C11 axial; C13 on C11 equatorial; C16 on C17 axial; C10 on C11 axial; O12 on C11 equatorial; C5 on C17 equatorial; hydrogen bond O12-H···O8 1.92 Å | 0.4
3: C1-O2-C3-O4 1°; O2-C3-C5-C6 -10°; C6-C7-O8-C9 66°; C10-C11-O12-H30 -32°; C3 on C5 equatorial; O8 on C7 axial; O12 on C11 axial; C13 on C11 equatorial; C16 on C17 axial; C10 on C11 axial; O12 on C11 equatorial; C5 on C17 equatorial; hydrogen bond O12-H···O8 1.90 Å | 5.7

COC(=O)[C@H]1C[C@@H](OC)C[C@]2(O)CCCC[C@H]12:

1: C1-O2-C3-O4 1°; O2-C3-C5-C6 -56°; C6-C7-O8-C9 -160°; C10-C11-O12-H30 66° | 0.0
2: C1-O2-C3-O4 1°; O2-C3-C5-C6 67°; C6-C7-O8-C9 -64°; C10-C11-O12-H30 -7°; hydrogen bond O12-H···O8 2.04 Å | 0.5
3: C1-O2-C3-O4 1°; O2-C3-C5-C6 -42°; C6-C7-O8-C9 -64°; C10-C11-O12-H30 -4°; hydrogen bond O12-H···O8 2.01 Å | 2.5
4: C1-O2-C3-O4 -1°; O2-C3-C5-C6 128°; C6-C7-O8-C9 -160°; C10-C11-O12-H30 60°; hydrogen bond O12-H···O8 2.08 Å | 3.3
5: C1-O2-C3-O4 -1°; O2-C3-C5-C6 170°; C6-C7-O8-C9 -158°; C10-C11-O12-H30 3°; hydrogen bond O12-H···O8 2.01 Å | 4.1

COC(=O)[C@H]1C[C@@H](OC)C[C@]2(O)CCCC[C@@H]12:

1: C1-O2-C3-O4 -1°; O2-C3-C5-C6 124°; C6-C7-O8-C9 -174°; C10-C11-O12-H30 90°; hydrogen bond O12-H···O4 1.90 Å | 0.0
2: C1-O2-C3-O4 -1°; O2-C3-C5-C6 124°; C6-C7-O8-C9 52°; C10-C11-O12-H30 96°; hydrogen bond O12-H···O4 1.91 Å | 7.4
3: C1-O2-C3-O4 -3°; O2-C3-C5-C6 156°; C6-C7-O8-C9 -63°; C10-C11-O12-H30 0°; hydrogen bond O12-H···O8 1.98 Å | 9.7
4: C1-O2-C3-O4 2°; O2-C3-C5-C6 -38°; C6-C7-O8-C9 -64°; C10-C11-O12-H30 -1°; hydrogen bond O12-H···O8 2.00 Å | 12.9

COC(=O)[C@H]1C[C@H](Oc2cc(O)no2)[C@H](SC)N1CN:

1: C1-O2-C3-O4 2°; O2-C3-C5-C6 -76°; C6-C7-O8-C9 168°; C7-O8-C9-C10 -173°; C10-C11-O12-H29 179° | 0.0
2: C1-O2-C3-O4 -1°; O2-C3-C5-C6 -77°; C6-C7-O8-C9 178°; C7-O8-C9-C10 -7°; C10-C11-O12-H29 -180° | 3.9
3: C1-O2-C3-O4 -1°; O2-C3-C5-C6 100°; C6-C7-O8-C9 173°; C7-O8-C9-C10 177°; C10-C11-O12-H29 -180° | 3.9
4: C1-O2-C3-O4 1°; O2-C3-C5-C6 67°; C6-C7-O8-C9 169°; C7-O8-C9-C10 -2°; C10-C11-O12-H29 180° | 6.2
5: C1-O2-C3-O4 -1°; O2-C3-C5-C6 -80°; C6-C7-O8-C9 72°; C7-O8-C9-C10 -176°; C10-C11-O12-H29 180° | 7.2

COC(=O)[C@H]1C[C@@H](Oc2cc(O)no2)[C@H](SC)N1CN:

1: C1-O2-C3-O4 2°; O2-C3-C5-C6 72°; C6-C7-O8-C9 -173°; C7-O8-C9-C10 -1°; C10-C11-O12-H29 -179° | 0.0
2: C1-O2-C3-O4 -1°; O2-C3-C5-C6 148°; C6-C7-O8-C9 -174°; C7-O8-C9-C10 -173°; C10-C11-O12-H29 -180° | 6.6
>>>

Bravely say goodbye: With the courage and determination to get it back, Zhang Weiwei finally filed for divorce from Li Dong. Although the process was difficult, accompanied by countless arguments and tears, she persevered.

Zhang Weiwei: After 30 years of marriage, Li Lianglei will end up like this if she doesn't divorce

Regaining old dreams: After the divorce, Zhang Weiwei returned to the entertainment industry and soon made a comeback with a strong film that attracted widespread attention. Not only has she rebuilt her love for life and work, but she has gradually shed the shadows of the past.

Zhang Weiwei: After 30 years of marriage, Li Lianglei will end up like this if she doesn't divorce

Self-healing: Through communication with friends and psychological counseling, Zhang Weiwei learned how to heal the long-standing trauma caused by her failed marriage, and she became stronger and more self-reliant.

Zhang Weiwei: After 30 years of marriage, Li Lianglei will end up like this if she doesn't divorce

The future is brighter: Now, Zhang Weiwei has not only reached new heights in her career, but also found new happiness in her private life. She has become a source of faith for many women who bravely stand up in the face of unhappy marriages to fight for their rights and happy lives.

Zhang Weiwei: After 30 years of marriage, Li Lianglei will end up like this if she doesn't divorce

Conclusion: Ms. Zhang Weiwei's story shows us that everyone deserves to be respected and truly happy. No matter how difficult it is, when you have the courage to face your struggles and speak up for yourself, life will always give you a fresh start.

Zhang Weiwei: After 30 years of marriage, Li Lianglei will end up like this if she doesn't divorce

Regaining the light Behind the glamorous entertainment industry, there are always many heart-wrenching stories waiting to be discovered. Ms. Zhang Weiwei's experience is one of the cases worth pondering. She struggled out of a marriage full of betrayal and disappointment, and finally regained herself and rekindled her zest for life. Such an inspirational story undoubtedly brings hope and courage to all people in difficult situations.

Zhang Weiwei: After 30 years of marriage, Li Lianglei will end up like this if she doesn't divorce

Marriage is the most important relationship in life and should be based on mutual understanding, trust and respect. However, it's not always so rosy in real life. Zhang Weiwei's marriage to her husband Li Dong is a typical example. They met and fell in love while filming a TV series, and entered the palace of marriage with great ambition. But the good times didn't last long, Li Dong's attitude gradually became cold, he frequently returned late, and finally got involved in an affair. In the face of such a betrayal, Zhang Weiwei chose patience and tolerance, trying to save this marriage. However, this kind of effort did not change Li Dong, but made Zhang Weiwei gradually lose himself.

Zhang Weiwei: After 30 years of marriage, Li Lianglei will end up like this if she doesn't divorce

Abandoning her acting career and social life, Zhang Weiwei wholeheartedly tries to maintain the family, but the result is in vain. Li Dong still went his own way, and even became more unscrupulous. In such a desperate situation, Zhang Weiwei finally realized that she could no longer live without dignity. By chance, she attended a meeting of a women's self-help group, where she heard many stories similar to her own experiences and drew strength from them.

Zhang Weiwei: After 30 years of marriage, Li Lianglei will end up like this if she doesn't divorce

At this critical moment, Zhang Weiwei regained her courage and determination, and finally filed for divorce from Li Dong. The decision was undoubtedly difficult, with numerous arguments and tears along the way, but she persevered. After the divorce, Zhang Weiwei returned to the entertainment industry and soon made a comeback with a strong film, which attracted widespread attention. She has not only rebuilt her love for life and work, but also gradually shaken off the shadow of the past.

Zhang Weiwei: After 30 years of marriage, Li Lianglei will end up like this if she doesn't divorce

Unrelated to the piece above, calculated results:
**Reaction enthalpies from bond strengths (calculated, isolated molecules, 298.15 K, bond dissociation enthalpies in kJ/mol, ±2 kJ/mol)**

CCCCC(C)C1CC1 + BrBr -> CBr + CCCCC(Br)C1CC1: ΔH -34 kJ/mol
  broken: C-C in CCCCC(C)C1CC1 363, Br-Br in BrBr 192
  formed: C-Br in CBr 294, C-Br in CCCCC(Br)C1CC1 295

Through communication with friends and psychological counseling, Zhang Weiwei learned how to heal the long-standing wounds caused by failed marriages. She became stronger and self-reliant, reaching new heights not only professionally, but also in her private life. Today, Zhang Weiwei has become a symbol of faith for many women to stand up bravely and fight for their rights and happy lives in the face of unhappy marriages.

Zhang Weiwei: After 30 years of marriage, Li Lianglei will end up like this if she doesn't divorce

(a data listing from elsewhere)
Bonds broken and formed, computed (isolated molecules, 298.15 K, bond dissociation enthalpies in kJ/mol, from a machine-learned potential, ±2 kJ/mol):

CCOC(=O)C(O)Cl + CCl (chloromethane) → CO (methanol) + CCOC(=O)C(Cl)Cl
Broken: O-C in CCOC(=O)C(O)Cl 381.9, C-Cl in CCl (chloromethane) 349.7
Formed: O-C in CO (methanol) 384.1, C-Cl in CCOC(=O)C(Cl)Cl 293.9
ΔH = 731.6 - 678.0 = 53.6 kJ/mol

CCOC(=O)C(O)NC(C)=O + O (water) → CC(=O)NC(O)C(=O)OCO + C (methane)
Broken: C-C in CCOC(=O)C(O)NC(C)=O 381.5, O-H in O (water) 496.4
Formed: C-O in CC(=O)NC(O)C(=O)OCO 419.6, C-H in C (methane) 438.0
ΔH = 877.9 - 857.6 = 20.3 kJ/mol

Ms. Zhang Weiwei's story has brought us profound inspiration. Everyone deserves to be respected and happy, no matter how difficult the situation we face. When we have the courage to look at the pain in our hearts and speak up for ourselves, life will always give us a chance to start over. As Zhang Weiwei showed, as long as we persist in not giving up, we will definitely be able to regain our light and rebuild our own bright future.

Zhang Weiwei: After 30 years of marriage, Li Lianglei will end up like this if she doesn't divorce

This is indeed a thought-provoking story. Ms. Zhang Weiwei's experience has shown us the difficulties and challenges in married life. In this story, we see how a once-high-profile TV actress struggled out of a marriage full of betrayal and disappointment, and finally regained herself and rekindled her zest for life.

Zhang Weiwei: After 30 years of marriage, Li Lianglei will end up like this if she doesn't divorce

First of all, the story reveals the problems that can exist in a marital relationship. Zhang Weiwei and her husband Li Dong's marriage was originally based on mutual understanding, trust and respect, but the good times did not last long, Li Dong's attitude gradually cooled, and finally got involved in an affair. This betrayal undoubtedly brought a huge blow to Zhang Weiwei's marriage and life.

Zhang Weiwei: After 30 years of marriage, Li Lianglei will end up like this if she doesn't divorce

Faced with such a predicament, Zhang Weiwei initially chose patience and tolerance, trying to save this marriage. However, this kind of effort did not change Li Dong, but made Zhang Weiwei gradually lose himself. She gave up her acting career and social life to try wholeheartedly to maintain the family, but it turned out to be in vain.

Zhang Weiwei: After 30 years of marriage, Li Lianglei will end up like this if she doesn't divorce

Until by chance, Zhang Weiwei attended a meeting of a women's self-help group, where she heard many stories similar to her own experience and drew strength from them. This allowed her to regain her courage and determination, and finally filed for divorce from Li Dong. The decision was undoubtedly difficult, but she persevered.

Zhang Weiwei: After 30 years of marriage, Li Lianglei will end up like this if she doesn't divorce

After the divorce, Zhang Weiwei returned to the entertainment industry and soon made a comeback with a strong film that attracted widespread attention. She has not only rebuilt her love for life and work, but also gradually shaken off the shadow of the past. Through communication with friends and psychological counseling, Zhang Weiwei learned how to heal the wounds caused by her long-term failed marriage and become stronger and more self-reliant.

Zhang Weiwei: After 30 years of marriage, Li Lianglei will end up like this if she doesn't divorce

Today, Zhang Weiwei has not only reached new heights in her career, but also found new happiness in her private life. She has become a symbol of faith for many women to stand up bravely in the face of unhappy marriages and fight for their rights and happy lives.

Zhang Weiwei: After 30 years of marriage, Li Lianglei will end up like this if she doesn't divorce

Ms. Zhang Weiwei's story has brought us profound inspiration. Everyone deserves to be respected and happy, no matter how difficult the situation we face. When we have the courage to look at the pain in our hearts and speak up for ourselves, life will always give us a chance to start over. As Zhang Weiwei showed, as long as we persist in not giving up, we will definitely be able to regain our light and rebuild our own bright future.

Zhang Weiwei: After 30 years of marriage, Li Lianglei will end up like this if she doesn't divorce

This story undoubtedly brings hope and courage to all those who are in difficult situations. It shows us that even in the darkest moments, as long as we have the courage to face our hearts and speak up for ourselves, life will surely give us a chance to start anew. Ms. Zhang Weiwei's experience is undoubtedly a model worthy of our reflection and learning.

Zhang Weiwei: After 30 years of marriage, Li Lianglei will end up like this if she doesn't divorce

This story undoubtedly brings hope and courage to all those who are in difficult situations. It shows us that even in the darkest moments, as long as we have the courage to face our hearts and speak up for ourselves, life will surely give us a chance to start anew. Ms. Zhang Weiwei's experience is undoubtedly a model worthy of our reflection and learning.